'59ers Revel, Renew Friendships, Share Stories
By Ann Patton, Academy Spirit staff
____________
# Calculated tautomeric equilibria (isolated molecules, 298.15 K, machine-learned potential, ±0.016 eV)

tautomer A: tautomer B; ΔH (A to B) (eV); ΔG (A to B) (eV)
- OC=C(O)C=CCCl: O=C(C=CCCl)CO; -0.311; -0.274
- O=CC(O)C=CCCl: O=C(C=CCCl)CO; -0.247; -0.256
____________
Back to the piece.
The Class of 1959 eagerly awaits the unveiling of the Harmon Memorial Statue Dedication.
When then Secretary of the Air Force James Douglas addressed the Academy graduating Class of 1959, he applauded the advances in science and technology the new graduates would enjoy in the future.
It was the last time the class came together as a whole.
A half century later, well more than three-fourths of the 157 surviving members of the Class of 1959 returned to the Academy for their 50th reunion April 13 through15 to visit with cadets, renew old friendships and, well, party.
"It went wonderfully," said event organizer retired Lt. Col. Jim Brown. "We had a great time, and the class was pleased as they could be."
Retired Maj. Gen. Pete Todd said it was the best reunion the class had ever had.
"It was a happening," he quipped.
Also attending were 33 Air Training Officers who served in upperclassmen roles for the first classes.
The Falcon Heritage Forum, entitled "The Class of 1959: Fifty Years of Excellence," preceded and dovetailed with the reunion, allowing '59ers to meet and share experiences with cadets.
Class members, spouses and other guests enjoyed receptions and small get-togethers, meals with cadets and a dance.
"Talk about cutting the rug," Mr. Brown, the reunion's self-proclaimed "head cat herder" said. "I had to throw them out at 1:30 in the morning."
As predicted, heavy, wet snow pummeled the Front Range that weekend, leaving nearly a foot of the white stuff in some areas and moving one of the highlights of the reunion into Arnold Hall-dedication of the Harmon Memorial, dedicated to the Academy's first superintendent Lt. Gen. Hubert Reilly Harmon. Under blowing snow, hardier class members attended the unveiling outside.
For well over two years, members of the Class of 1959 had imagined, planned and financed the memorial which is next to the Cadet Chapel. With its walkways, benches and native landscaping, the memorial features a sculpture of General Harmon as its centerpiece and depicts him as a scholar, leader and teacher.
Kendrick Harmon, son of Gen. Hubert Harmon, speaks to the class of 1959. |
Involved with the memorials planning also was General Harmon's son, Kendrick, a '59 graduate of the U.S. Military Academy.
"He was a loving and very caring father. This sculpture refreshes my memory of him," he said during the dedication. "He would be overwhelmed by the affection bestowed upon him."
Mr. Harmon said his father envisioned the Air Force Academy having a stronger emphasis in liberal arts and the humanities than other service academies at the time.
"He would be thrilled," the son said of the Academy's current curriculum.
The Air Force was only eight years old when its Academy opened.
The first class entered July 11, 1955 and was housed in the beginning at Lowry Air Force Base in Denver, Colo. When its permanent home opened for the first time, cadets marched from the gate on Northgate Blvd. to the Terrazzo, signifying occupation of the permanent site.
At the last Class of 1959 reunion romance met military when retired Col. Jay Mitchell, now living in Albuquerque, N.M., married his wife Barbara. The couple chose the date so classmates could attend.
He recalled his days at the Academy and its lessons of integrity, for which he had on occasion paid a high price.
"It has always been a guiding force in my life," the now-master cabinet maker said. "I don't even have to think about it now."
Retired Col. Wayne Pittman, Dayton, Ohio, has missed only two reunions since graduating. He attended the latest with his wife Karen, whom he met on a blind date while a cadet.
"I get to see people I don't see except at reunions," he said. "We go back a long way."
Mrs. Pittman reflected on the years her husband was on active duty.
"I ironed a lot of blue shirts," she reflected.
Brig. Gen. Al Gagliardi shared his cadet days with present cadets during the Forum, remembering studying under the covers with a flashlight, the $23 a month pay and how cadets frequently relied on dates to pay for evenings out.
He also recalled marching to all meals.
"Everything was oriented toward discipline," he said.
Retired Col. Max Miller settled permanently in Colorado Springs.
"I've never cut the umbilical cord," he said with a smile.
The Class of 1959 unveils the Harmon Memorial Statue Dedication.
The former Vietnam era combat pilot related that in some areas Academy life is more difficult and in others easier but in the important ways it has stayed the same.
"The Academy is still a very good institution and the best in the country," he boasted.
Roshi Wiley Birch traveled from Massachusetts to attend the reunion. For the last 30 years he has served as a Buddhist monk. The highlight for him was meeting and chatting with cadets.
"I am always blown away by them," he said. "It's hard to believe we were like that."
He and Mr. Miller told cadets spirit missions are nothing new but for the Class of 1959 they were pretty much ad hoc. They recalled moving an F-100 from the airfield to a superior officer's front door, blocking it.
Retired Lt. Col. Bill Gold from Spokane, Wash., enjoyed meeting with old friends.
"They may have changed but not me," he joked.
Mr. Gold also enjoyed seeing how cadets are progressing and interacting with them.
"I'm confident the world will be a whole lot better with them out there."
The class reunion was also a family reunion for Marty Lofton, Jr. and his daughter Cadet 2nd Class Elizabeth Lofton. It was his first class reunion to attend.
The choice to come to the Academy fell on his daughter.
"It was her decision," he said. "You have to want to do it or not."
When asked if her father had rendered some advice before entering, Cadet Lofton replied quickly, "I wish he had."
Cadet 1st Class Robbie Glenn, Cadet Squadron 9, enjoyed interacting with the '59ers. While other service academies have centuries of history, the Air Force Academy is relatively new.
"It is important we get in touch with our heritage," he said.
Cadet 1st Class Maverick Lewis, CS-4, said he especially enjoyed talking with Mr. Gagliardi who held command posts at Laughlin, AFB, Texas.
"It was great to pick his brain at the commander level," he said.
General Todd said the class is presenting an engraved set of second lieutenant's bars to each member of the Class of 2009.
"It's a link across a half century," he said. "This will close the loop, and the cadets seemed really jazzed about that." |